
Photo: Chinese Satirist Mocks G7 Image With Comparison to 1900 Anti-Boxer Rebellion Invasion

Between 1842 and 1949, China was forced to accept a series of unequal treaties that opened the country to foreign traders, causing huge volumes of wealth to flow from China to Europe, Japan, and the US. By contrast, the socialist era that began in 1949 has been presented as the end to foreign domination and the resumption of socioeconomic progress.

After the Group of 7 (G7) issued a statement Wednesday labeling China and Russia as “threats,” a Chinese artist has crafted a satirical take on a photo the G7 foreign ministers posed for. The image shows them in turn-of-the-century garb as the powers who invaded China to crush the 1899-1901 Boxer Rebellion and impose their collective will on the late Qing Dynasty.

"The last time when these guys colluded to [suppress] China was still in 1900,” Chinese cartoonist Wuheqilin posted on his Weibo account on Friday. “120 years have passed, they are still dreaming.”
Photo: Chinese Satirist Mocks G7 Image With Comparison to 1900 Anti-Boxer Rebellion Invasion

According to the Global Times, the image isn’t just a digital alteration, but painted. It shows the members of the Eight-Nation Alliance who formed an international army to invade China and crush an anti-Western rebellion in 1900. The text on the wall that said "United Kingdom 2021” in the May 4 photo has been replaced with "Invaders United Kingdom 1900."

Photo: Chinese Satirist Mocks G7 Image With Comparison to 1900 Anti-Boxer Rebellion Invasion
Wuheqilin added another character, though: the Indian soldier in the left-hand corner, holding an IV drip. This was to symbolize India’s invitation to the G7 and the COVID-19 scare that happened among India’s delegation, as well as the catastrophic explosion of COVID-19 cases in the country over the last few weeks. 

The People’s Republic of China, founded in 1949, has prided itself on ending what it calls the “Century of Humiliation” that began with the Opium War, and has presented the socialist era as one of China beginning to develop itself socially and economically instead of being slowed or halted by the domination of foreign powers.

At the summit in London, the ministers discussed a number of geopolitical topics, including the situations in Myanmar and Ethiopia, but mostly focused on Russia and China, which UK Foreign Secretary Dominic Raab characterized as “rising threats.”

The G7’s Wednesday statement criticized China on issues including cybersecurity, Hong Kong, Xinjiang, and Taiwan. Chinese Foreign Ministry Spokesperson Wang Wenbin told reporters the following day that the G7 ministers had “launched groundless accusations against China, blatantly interfered in China's internal affairs and engaged in anachronistic bloc politics.”

“This is gross interference in China's sovereignty, flagrant trampling on norms of international relations and violation of the trend for peace, development and win-win cooperation of our times,” Wang said. “China strongly condemns it.”

‘No Chinese Will Ever Again Dare to Look Cross-Eyed at a German’

Called the Boxer Rebellion in the West, the Yihetuan (Righteous and Harmonious Fists) Movement was a reaction to the growing encroachments by Western imperial powers on Chinese sovereignty. Sixty years earlier, the UK defeated Qing Dynasty China in the First Opium War, forcing Beijing to loosen its rules on trading with foreign powers. Subsequent wars in which tens of millions of Chinese died eventually imposed free trade on the vast majority of China, and permitted Christian missionaries to evangelize among the Chinese population. 

Yihetuan, a traditional and previously reclusive marital arts society, took on an increasingly political stance against this and in the late 19th century began killing Christian missionaries, rallying around the Qing government and laying siege to the Legation Quarter in Beijing, where envoys from the imperial powers were stationed. Amid the chaos, the Empress Dowager Cixi seized control of the government from the young and pliant Guangxu Emperor and declared war on the western powers, who sent a combined army of 20,000 men to attack Beijing and destroy the Yihetuan.

Next comes a table of results. The article continues afterwards.
<<<
## Crystal structure (computed, ±3 kJ/mol per atom)

SrEr2O4
Space group Pnma (No. 62), 28 atoms in the conventional cell
Cell: a = 9.998 Å, b = 3.374 Å, c = 11.822 Å
Sr ×4; neighbours 8 O at 2.59–2.85 Å
Er ×4; neighbours 6 O at 2.20–2.33 Å
Er ×4; neighbours 6 O at 2.23–2.30 Å
O ×4; neighbours 3 Er at 2.20–2.23 Å, 2 Sr at 2.74–2.85 Å
O ×4; neighbours 3 Er at 2.29–2.33 Å, 2 Sr at 2.59 Å
O ×4; neighbours 3 Er at 2.24–2.28 Å, 2 Sr at 2.71 Å
O ×4; neighbours 3 Er at 2.23–2.30 Å, 2 Sr at 2.60 Å
Volume 99.7 Å³ per formula unit, formation energy -2510 kJ/mol

## Crystal structures (±0.05 eV per atom)

### CN3Cl
Space group P2_1/c (No. 14), 20 atoms in the conventional cell
Cell: a = 3.798 Å, b = 10.705 Å, c = 8.315 Å, β = 100.36 °
C ×4 at 0.8604 0.6383 0.0887; neighbours 3 N at 1.29–1.45 Å
N ×4 at 0.8585 0.5303 0.9834; neighbours 1 N at 1.24 Å, 1 C at 1.45 Å
N ×4 at 0.6340 0.7265 0.0126; neighbours 1 C at 1.36 Å, 1 Cl at 1.67 Å
N ×4 at 0.0362 0.6392 0.2368; neighbours 1 C at 1.29 Å
Cl ×4 at 0.6553 0.8614 0.1155; neighbours 1 N at 1.67 Å
Volume 83.2 Å³ per formula unit, formation energy 6.09 eV per formula unit

---

### TlAsSe2
Space group P2_1/c (No. 14), 64 atoms in the conventional cell
Cell: a = 6.233 Å, b = 23.446 Å, c = 12.398 Å, β = 108.36 °
Tl ×4 at 0.8409 0.5772 0.3780; neighbours 7 Se at 3.03–3.54 Å
Tl ×4 at 0.1356 0.5654 0.1046; neighbours 7 Se at 3.07–3.74 Å
Tl ×4 at 0.6737 0.6717 0.0062; neighbours 7 Se at 3.12–3.51 Å
Tl ×4 at 0.9526 0.6789 0.7305; neighbours 7 Se at 3.02–3.53 Å
As ×4 at 0.5788 0.5572 0.5995; neighbours 4 Se at 2.40–2.86 Å
As ×4 at 0.3633 0.8152 0.7539; neighbours 3 Se at 2.37–2.48 Å
As ×4 at 0.2163 0.7085 0.5148; neighbours 3 Se at 2.35–2.53 Å
As ×4 at 0.4104 0.5552 0.8541; neighbours 3 Se at 2.37–2.48 Å
Se ×4 at 0.9876 0.8119 0.7606; neighbours 1 As at 2.37 Å, 4 Tl at 3.14–3.74 Å
Se ×4 at 0.8480 0.3068 0.0154; neighbours 1 As at 2.35 Å, 4 Tl at 3.02–3.36 Å
Se ×4 at 0.5577 0.8082 0.9615; neighbours 2 As at 2.45–2.48 Å, 3 Tl at 3.29–3.54 Å
Se ×4 at 0.3428 0.5433 0.3882; neighbours 2 As at 2.40–2.59 Å, 3 Tl at 3.19–3.38 Å
Se ×4 at 0.4456 0.7837 0.2227; neighbours 2 As at 2.43–2.53 Å, 3 Tl at 3.23–3.51 Å
Se ×4 at 0.7883 0.9377 0.3403; neighbours 2 As at 2.42–2.86 Å, 4 Tl at 3.07–3.50 Å
Se ×4 at 0.2303 0.9355 0.1455; neighbours 2 As at 2.42–2.48 Å, 3 Tl at 3.35–3.53 Å
Se ×4 at 0.6557 0.9565 0.6299; neighbours 1 As at 2.37 Å, 4 Tl at 3.03–3.39 Å
Volume 107.5 Å³ per formula unit, formation energy -0.93 eV per formula unit

---

### BaV3O8
Space group P2_1/m (No. 11), 24 atoms in the conventional cell
Cell: a = 7.411 Å, b = 5.539 Å, c = 8.166 Å, β = 107.51 °
Ba ×2 at 0.7816 0.2500 0.0975; neighbours 14 O at 2.64–3.55 Å
V ×2 at 0.0728 0.7500 0.3633; neighbours 4 O at 1.63–1.80 Å
V ×2 at 0.4172 0.2500 0.6842; neighbours 4 O at 1.64–1.75 Å
V ×2 at 0.2929 0.2500 0.2152; neighbours 6 O at 1.64–2.18 Å
O ×4 at 0.4751 0.5024 0.1951; neighbours 2 V at 1.74–1.98 Å, 2 Ba at 2.91–2.97 Å
O ×4 at 0.8676 0.9968 0.7281; neighbours 2 V at 1.71–1.96 Å, 2 Ba at 2.90–3.55 Å
O ×2 at 0.4376 0.2500 0.4902; neighbours 2 V at 1.64–2.18 Å
O ×2 at 0.1741 0.7500 0.5699; neighbours 1 V at 1.63 Å, 1 Ba at 2.64 Å
O ×2 at 0.1695 0.2500 0.0119; neighbours 1 V at 1.64 Å, 3 Ba at 2.97–3.16 Å
O ×2 at 0.8187 0.7500 0.3141; neighbours 2 V at 1.75–1.80 Å, 2 Ba at 3.25 Å
Volume 159.9 Å³ per formula unit, formation energy -32.30 eV per formula unit

---

### Na2FeO2
Space group P2_1/c (No. 14), 20 atoms in the conventional cell
>>>

German Kaiser Wilhem II, who was part of the alliance, infamously told his troops on the eve of their departure for China: “Should you encounter the enemy, he will be defeated! No quarter will be given! Prisoners will not be taken! Whoever falls into your hands is forfeited. Just as a thousand years ago the Huns under their King Attila made a name for themselves, one that even today makes them seem mighty in history and legend, may the name German be affirmed by you in such a way in China that no Chinese will ever again dare to look cross-eyed at a German.”

The eight nations of the alliance in addition to Germany were the UK, France, Japan, Italy, Austria-Hungary, the US, and Russia - the G7 today, having kicked Russia out of the G8, are composed of the same nations except for Austria-Hungary, which has been replaced by Canada.

After breaking the siege, the international army looted Beijing and the surrounding countryside, massacring thousands of Chinese, and imposed harsh indemnities on the government, including a payment of 18,500 tons of silver and accepting the stationing of Western troops in Chinese cities. The monarchy was overthrown just 11 years later and a republic was declared, but the right of the eight nations to meddle in Chinese affairs did not end until 1949, when the republic was overthrown everywhere in China except Taiwan by a socialist revolution led by Mao Zedong.
